The world’s urgent humanitarian assistance needs continued to grow in 2017, according to the 2018 Global Report on Food Crises. An estimated 124 million people across 51 countries currently face crisis-level or worse food insecurity, up from 104 million people across 48 countries in 2016.
The report was prepared by 12 leading global and regional organizations and released annually by the Food Security Information Network (FSIN), which is led by FAO, IFPRI, and WFP. The report provides the latest estimates of severe hunger worldwide and at the country level, as well as analysis of the key drivers behind current hunger trends. The data come mainly from the Integrated Food Security Phase Classification (IPC) or the Cadre Harmonisé (CH). The report monitors food insecurity in 61 countries vulnerable to food crises and provides in-depth analysis of causes of severe food insecurity for 26 countries.
Figure 1: Number of people (in millions) in IPC/CH Phase 3 and above or equivalent in 2017
Conflict and extreme weather events constituted the major drivers of food and humanitarian crises in 2017. In 18 countries, conflict and political unrest caused acute food insecurity for almost 74 million people. Eleven of these countries were in Africa, accounting for 37 million acutely food-insecure people. The largest number of people facing conflict-related food crisis conditions are found in in northern Nigeria, Democratic Republic of Congo, Somalia, and South Sudan.
Three of these countries – South Sudan, Somalia, and Nigeria – also faced famine or near-famine conditions in 2017, as did Yemen. The number of people in IPC/DH Phase 3 food insecurity or above in these four countries reached 31.6 million, up 18 percent from 2016. Humanitarian aid increased significantly in 2017 to address the crises in these four countries and managed to cover 66-74 percent of humanitarian assistance needs. However, longer term investments will need to be made in order to meet the remaining aid requirements and lift affected populations out of crisis.
What follows is a table of results that someone left in the page.
____________
Crystal structure (calculated, machine-learned potential, ±0.05 eV per atom)

Na3H2B3O7
Space group Pnma (No. 62), 60 atoms in the conventional cell
Cell: a = 8.838 Å, b = 7.094 Å, c = 9.521 Å
Na ×8 at 0.7718 0.0019 0.8025; neighbours 7 O at 2.35–2.80 Å
Na ×4 at 0.0365 0.2500 0.8301; neighbours 6 O at 2.34–2.76 Å
B ×4 at 0.0145 0.7500 0.7150; neighbours 4 O at 1.46–1.48 Å
B ×4 at 0.0963 0.7500 0.4578; neighbours 3 O at 1.32–1.43 Å
B ×4 at 0.8233 0.7500 0.5191; neighbours 3 O at 1.34–1.40 Å
H ×8 at 0.0840 0.8795 0.8913; neighbours 1 O at 0.98 Å
O ×8 at 0.0337 0.9193 0.8047; neighbours 1 H at 0.98 Å, 1 B at 1.48 Å, 3 Na at 2.36–2.41 Å
O ×4 at 0.8608 0.7500 0.6593; neighbours 2 B at 1.38–1.46 Å, 2 Na at 2.38 Å
O ×4 at 0.1276 0.7500 0.6011; neighbours 2 B at 1.39–1.47 Å, 2 Na at 2.38 Å
O ×4 at 0.2008 0.7500 0.3587; neighbours 1 B at 1.32 Å, 4 Na at 2.34–2.76 Å
O ×4 at 0.9402 0.7500 0.4200; neighbours 2 B at 1.40–1.43 Å, 3 Na at 2.39–2.80 Å
O ×4 at 0.6796 0.7500 0.4748; neighbours 1 B at 1.34 Å, 3 Na at 2.35–2.44 Å
Volume 149.2 Å³ per formula unit, formation energy −34.33 eV per formula unit
____________
-- end --
In 23 countries, ongoing extreme weather events (mainly prolonged droughts) affected food conditions for over 38 million people. Almost 32 million of these people live in Africa, while 3.3 million live in Latin America and the Caribbean and 4.4 million live in South Asia. In East Africa and Southern Africa, prolonged dry weather continues to negatively impact livelihoods and food prices. Many areas within these regions have experienced drought conditions since 2015-2016, including parts of Ethiopia, Somalia, Kenya, Uganda, Malawi, Mozambique, Madagascar, and Zimbabwe. The lack of rain has sharply reduced cereal production and led to food price spikes. In Southern Africa, cereal prices reached near-record levels in 2017, although improved harvests later in the year eased prices somewhat.
~~~
Crystal structures (calculated, from a machine-learned potential, ±0.7 kcal/mol per atom)

AgInTe2
Space group P-4m2 (No. 115), 4 atoms in the conventional cell
Cell: a = 4.475 Å, c = 6.532 Å
In ×1 at 0.5000 0.5000 0.5000; neighbours 4 Te at 2.79 Å
Ag ×1 at 0.0000 0.0000 0.0000; neighbours 4 Te at 2.75 Å
Te ×2 at 0.0000 0.5000 0.2451; neighbours 2 Ag at 2.75 Å, 2 In at 2.79 Å
Volume 130.8 Å³ per formula unit, formation energy −30 kcal/mol
Same arrangement of atoms: Hg2SeS, AlBN2, B2AsP, ZnHgTe2

CoCu2SiS4
Space group I-42m (No. 121), 16 atoms in the conventional cell
Cell: a = 5.203 Å, c = 10.478 Å
Co ×2 at 0.5000 0.5000 0.5000; neighbours 4 S at 2.33 Å
Cu ×4 at 0.5000 0.0000 0.2500; neighbours 4 S at 2.29 Å
Si ×2 at 0.0000 0.0000 0.5000; neighbours 4 S at 2.14 Å
S ×8 at 0.7653 0.2347 0.3793; neighbours 1 Si at 2.14 Å, 2 Cu at 2.29 Å, 1 Co at 2.33 Å
Volume 141.8 Å³ per formula unit, formation energy −111 kcal/mol
Same arrangement of atoms: Cu2HgSiTe4, Cu2CdGeTe4, AgCd2InTe4, Cu2HgSnS4

K4MgV2O7
Space group P1 (No. 1), 14 atoms in the conventional cell
Cell: a = 5.797 Å, b = 6.308 Å, c = 7.167 Å, α = 79.09 °, β = 80.55 °, γ = 63.54 °
K ×1 at 0.5285 0.2256 0.6813; neighbours 6 O at 2.63–3.35 Å
K ×1 at 0.5489 0.7825 0.2413; neighbours 6 O at 2.55–2.88 Å
K ×1 at 0.1821 0.8694 0.6410; neighbours 7 O at 2.69–3.54 Å
K ×1 at 0.9615 0.0578 0.0902; neighbours 7 O at 2.53–3.29 Å
Mg ×1 at 0.9810 0.4925 0.4849; neighbours 4 O at 1.89–1.98 Å
V ×1 at 0.2289 0.4552 0.1244; neighbours 5 O at 1.68–2.24 Å
V ×1 at 0.7680 0.5952 0.8371; neighbours 4 O at 1.73–1.85 Å
O ×1 at 0.4526 0.1954 0.0555; neighbours 1 V at 1.68 Å, 4 K at 2.55–3.29 Å
O ×1 at 0.2456 0.5783 0.3373; neighbours 1 V at 1.87 Å, 1 Mg at 1.94 Å, 4 K at 2.55–3.12 Å
O ×1 at 0.4678 0.6318 0.9495; neighbours 2 V at 1.73–2.24 Å, 4 K at 2.64–3.35 Å
O ×1 at 0.7055 0.7716 0.5990; neighbours 1 V at 1.85 Å, 1 Mg at 1.98 Å, 4 K at 2.73–3.16 Å
O ×1 at 0.9812 0.3562 0.2712; neighbours 1 Mg at 1.89 Å, 1 V at 1.90 Å, 3 K at 2.53–3.54 Å
O ×1 at 0.9724 0.6748 0.9477; neighbours 2 V at 1.81–1.96 Å, 3 K at 2.69–2.88 Å
O ×1 at 0.9758 0.3137 0.7395; neighbours 1 V at 1.84 Å, 1 Mg at 1.96 Å, 4 K at 2.70–2.99 Å
Volume 229.5 Å³ per formula unit, formation energy −724 kcal/mol

* * *

## MgR2Ni2 (P4/mbm), R = La, Ce, Pr, Nd, Sm, Gd, Tb, Dy, Ho, Er and Tm (computed, from a machine-learned potential, ±1.2 kcal/mol per atom)

compound  a (Å)  c (Å)  volume per formula unit (Å³)  R–Ni distance (Å)  formation energy (kcal/mol)
MgLa2Ni2  7.650  3.907  114.3                         2.97               -31
MgCe2Ni2  7.601  3.699  106.9                         2.87               -40
MgPr2Ni2  7.560  3.783  108.1                         2.90               -36
MgNd2Ni2  7.529  3.764  106.7                         2.89               -36
MgSm2Ni2  7.462  3.742  104.2                         2.87               -37
MgGd2Ni2  7.430  3.718  102.6                         2.86               -38
MgTb2Ni2  7.406  3.672  100.7                         2.84               -40
MgDy2Ni2  7.381  3.649  99.4                          2.82               -42
MgHo2Ni2  7.362  3.632  98.4                          2.81               -42
MgEr2Ni2  7.338  3.623  97.6                          2.81               -43
MgTm2Ni2  7.320  3.609  96.7                          2.80               -43

* * *

## Crystal structures (computed, from a machine-learned potential, ±0.03 eV per atom)

### TbErO3
Space group Pnma (No. 62), 20 atoms in the conventional cell
~~~
The page goes on here.
In South Asia, drought also impacted agricultural production and food security in areas of Pakistan, while severe flooding in the northern rice-growing areas of Bangladesh and in Sri Lanka increased rice prices and reduced food access, particularly for poor households.
In the Caribbean, two strong hurricanes toward the end of 2017 further undermined food security in Haiti, causing agricultural and livestock losses.
The combination of conflict and weather shocks has been a major cause of mass displacement of people. Forced migration has disrupted livelihoods, reduced access to employment opportunities, and put pressure on resources and food security in host communities.
Child malnutrition rates tend to be significantly higher in food crisis areas, the report emphasizes. The global prevalence of child wasting remains around 8 percent, still well above the target of 5 percent wasting by 2025 set out by the SDGs. Child wasting and child stunting both remain particularly high in areas facing protracted crises, such as those ongoing in South Sudan, Somalia, Nigeria, Yemen, and other countries.
The report also looks ahead to short-term food security developments in 2018 and forecasts that conflict and extreme weather events will continue to be the main drivers of food insecurity in the coming year. Resolving conflict and instability will require strengthened political will, while improving populations’ resilience to climate change-driven events will require additional public and private investments in new technologies and more resilient agricultural practices. In addition, international development agencies and national governments will need to better coordinate actions to improve the reliability and accessibility of data and to invest in food security and nutrition information systems to predict and analyze food crises. Countries vulnerable to food crises will require much more support for disaster risk reduction, livelihood protection, and resilience building.